U.S. Senator Cindy Hyde-Smith (R-Miss.) today said she is undeterred in her efforts to protect the lives of women by controlling the distribution of chemical abortion drugs, despite Senate Democrats blocking her legislation to restore basic federal guidelines for the use of abortion pills.
Hyde-Smith today sought a unanimous consent agreement for the Senate to call up and pass the Support and Value Expectant (SAVE) Moms and Babies Act (S.3072). Prior to her request, the Mississippi Senator presented arguments on the need to protect women from the serious risk of complications and life-threatening side effects of the abortion drug, mifepristone.
“Twenty years ago this month, the Food and Drug Administration approved for the very first time the abortion pill known as mifepristone,” Hyde-Smith said. “When the FDA approved this drug, it recognized the serious risk of complications and life-threatening side effects that can be caused by this drug. Because of the risk of harm and even death, the FDA put in place certain rules to protect the health of women.”
This summer a federal judge in Maryland issued a nationwide injunction cancelling the FDA’s Risk Evaluation and Mitigation Strategies (REMS) rules intended to protect women seeking the abortion pill by requiring physician involvement and education about the potentially lethal side effects of the prescription.
“Even with the REMS rules in place to protect women’s health, a substantial number of women end up needing life-saving surgery or blood transfusion following chemical abortion. Sadly, some women have even died from these dangerous drugs,” Hyde-Smith said. “Make no mistake: No protections mean more adverse events for women. No REMS protections mean at-home abortion without medical oversight, putting women at risk of bleeding out and dying alone without a doctor to help her.”
Hyde-Smith was joined by several of her colleagues who favor passage of the SAVE Moms and Babies Act, including Senators Bill Cassidy, M.D. (R-La.), Mike Lee (R-Utah), and Mike Braun (R-Ind.).
Following the blocking of her bill, Hyde-Smith objected to a counter measure offered by Senator Patty Murray (D-Wash.).
“I agree with the Senator from Washington State that FDA and HHS should do this work based on scientific evidence. That’s exactly what happened in 2000 when Clinton Administration FDA scientists looked at the evidence and decided these REMS rules were needed to protect women from the dangers of this abortion drug,” Hyde-Smith said.
“We can’t let Senate Democrats change the subject by trying to bring up another bill that is not related to these REMS protections whatsoever. We can’t let them try to change the subject from women’s health to their latest conspiracy theory about the President,” she said. “Therefore, I object.”
Twenty-four Senators have cosponsored S.3072, including Senator Roger Wicker (R-Miss.). The Susan B. Anthony List (SBA List), March for Life Action, National Right to Life, Family Research Council, and the United States Conference of Catholic Bishops are among the groups that support the bill.
-- a data listing --
<<<
Relaxed crystal structure (computed, ±1.2 kcal/mol per atom)

### CaAl2H4Si6O16
Space group Pc (No. 7), 58 atoms in the conventional cell
Cell: a = 6.687 Å, b = 13.935 Å, c = 9.841 Å, β = 111.09 °
Ca ×2 at 0.3351 0.2096 0.2427; neighbours 4 O at 2.30–2.39 Å, 3 H at 2.53–2.58 Å
Al ×2 at 0.3810 0.9936 0.1668; neighbours 4 O at 1.70–1.78 Å
Al ×2 at 0.0008 0.3540 0.0396; neighbours 4 O at 1.70–1.80 Å
Si ×2 at 0.3681 0.4693 0.2543; neighbours 4 O at 1.60–1.63 Å
Si ×2 at 0.0398 0.3705 0.7229; neighbours 4 O at 1.58–1.62 Å
Si ×2 at 0.6744 0.9567 0.9786; neighbours 4 O at 1.59–1.63 Å
Si ×2 at 0.0434 0.8457 0.1917; neighbours 4 O at 1.58–1.63 Å
Si ×2 at 0.9683 0.1287 0.9828; neighbours 4 O at 1.60 Å
Si ×2 at 0.6561 0.5049 0.0733; neighbours 4 O at 1.58–1.62 Å
H ×2 at 0.6975 0.2963 0.2751
H ×2 at 0.3757 0.2806 0.4883; neighbours 1 Ca at 2.53 Å
H ×2 at 0.4013 0.2294 0.5127; neighbours 1 Ca at 2.55 Å
H ×2 at 0.7359 0.2541 0.3253; neighbours 1 Ca at 2.58 Å
O ×2 at 0.5688 0.4787 0.2023; neighbours 2 Si at 1.60 Å
O ×2 at 0.4532 0.4671 0.4292; neighbours 2 Si at 1.61 Å
O ×2 at 0.0646 0.3735 0.8889; neighbours 1 Si at 1.58 Å, 1 Al at 1.71 Å
O ×2 at 0.8666 0.8790 0.0363; neighbours 2 Si at 1.62 Å
O ×2 at 0.9353 0.8572 0.3143; neighbours 2 Si at 1.60–1.62 Å
O ×2 at 0.2549 0.9079 0.2312; neighbours 1 Si at 1.58 Å, 1 Al at 1.71 Å
O ×2 at 0.9816 0.2297 0.0669; neighbours 1 Si at 1.62 Å, 1 Al at 1.76 Å, 1 Ca at 2.39 Å
O ×2 at 0.7870 0.4157 0.0497; neighbours 1 Si at 1.58 Å, 1 Al at 1.70 Å
O ×2 at 0.5151 0.9463 0.0643; neighbours 1 Si at 1.59 Å, 1 Al at 1.70 Å
O ×2 at 0.2008 0.0845 0.0760; neighbours 1 Si at 1.62 Å, 1 Al at 1.76 Å, 1 Ca at 2.34 Å
O ×2 at 0.0924 0.2657 0.6744; neighbours 2 Si at 1.61 Å
O ×2 at 0.7748 0.0638 0.9931; neighbours 2 Si at 1.61 Å
O ×2 at 0.5416 0.0700 0.3091; neighbours 1 Si at 1.63 Å, 1 Al at 1.78 Å, 1 Ca at 2.34 Å
O ×2 at 0.7996 0.3989 0.6172; neighbours 2 Si at 1.62 Å
O ×2 at 0.2043 0.4438 0.6896; neighbours 2 Si at 1.60–1.62 Å
O ×2 at 0.2440 0.3686 0.1952; neighbours 1 Si at 1.63 Å, 1 Al at 1.80 Å, 1 Ca at 2.30 Å
Volume 427.8 Å³ per formula unit, formation energy -1865 kcal/mol

-----

Relaxed crystal structures (computed, from a machine-learned potential, ±1.2 kcal/mol per atom)

### Pr3Au
Space group I4/mmm (No. 139), 8 atoms in the conventional cell
Cell: a = 4.621 Å, c = 10.065 Å
Pr ×4 at 0.5000 0.0000 0.7500; neighbours 14 Pr at 3.27–5.03 Å, 4 Au at 3.42 Å
Pr ×2 at 0.5000 0.5000 0.0000; neighbours 4 Au at 3.27 Å, 12 Pr at 3.42–4.62 Å
Au ×2 at 0.0000 0.0000 0.0000; neighbours 12 Pr at 3.27–3.42 Å
Volume 107.5 Å³ per formula unit, formation energy −21 kcal/mol

### Pr14Au51
Space group P-6 (No. 174), 65 atoms in the conventional cell
Cell: a = 12.692 Å, c = 9.272 Å
Pr ×3 at 0.1327 0.4728 0.0000; neighbours 14 Au at 3.08–3.35 Å, 3 Pr at 4.03–4.34 Å
Pr ×3 at 0.1969 0.1925 0.0000; neighbours 14 Au at 3.07–3.31 Å, 3 Pr at 4.03–4.28 Å
Pr ×3 at 0.7796 0.7136 0.5000; neighbours 15 Au at 3.07–3.91 Å, 3 Pr at 4.39–4.92 Å
Pr ×3 at 0.5502 0.9320 0.5000; neighbours 16 Au at 2.95–4.17 Å, 3 Pr at 4.39–4.92 Å
Pr ×2 at 0.6667 0.3333 0.8031; neighbours 15 Au at 3.08–3.30 Å, 1 Pr at 3.65 Å
Au ×3 at 0.7264 0.5703 0.0000; neighbours 8 Au at 2.73–2.91 Å, 4 Pr at 3.21–3.27 Å
Au ×3 at 0.6058 0.0925 0.0000; neighbours 8 Au at 2.73–2.92 Å, 4 Pr at 3.15–3.30 Å
Au ×6 at 0.1585 0.4477 0.6525; neighbours 7 Au at 2.76–3.01 Å, 4 Pr at 3.16–3.27 Å
Au ×6 at 0.1682 0.2183 0.6511; neighbours 7 Au at 2.78–3.03 Å, 4 Pr at 3.16–3.30 Å
>>>
Release from Senator Cindy Hyde-Smith.